
Yellow headed blackbird

Thursday, December 30, 2010

Random musings near the gregorian flip

"I almost had a psychic girlfriend but she left me before we met" David Milz - Bristol WI - 2010 winner, Burlington Liars Club

As 2010 comes to its inevitable close, we take pause regarding the general nature and disposition of the previous year. In regards to the life of one Robert Sommers, it had debits and credits on both sides of the ledger.

On the plus side, it was the first year in the preceding five where I wasn't stuck in some hospital having some major surgery. Yea. On the downside I never used up my deductible and have been paying close to full boat at the pharmacy all year. Guess I will have to take that trade.

+++
Relaxed crystal structure (calculated, ±0.03 eV/atom)

Mg14YBiO16
Space group P1 (No. 1), 32 atoms in the conventional cell
Cell: a = 4.111 Å, b = 8.258 Å, c = 10.551 Å, α = 89.42 °, β = 87.92 °, γ = 89.90 °
Y ×1 at 0.0214 0.0106 0.9783; neighbours 5 O at 2.13–2.44 Å
Mg ×1 at 0.9947 0.9992 0.4675; neighbours 5 O at 1.95–2.07 Å
Mg ×1 at 0.9952 0.5026 0.4819; neighbours 6 O at 1.98–2.14 Å
Mg ×1 at 0.5184 0.2608 0.0921; neighbours 5 O at 2.00–2.13 Å
Mg ×1 at 0.5182 0.7398 0.0784; neighbours 5 O at 1.98–2.26 Å
Mg ×1 at 0.4910 0.2482 0.4841; neighbours 6 O at 2.06–2.13 Å
Mg ×1 at 0.4941 0.7515 0.4824; neighbours 6 O at 2.04–2.20 Å
Mg ×1 at 0.5109 0.0011 0.2681; neighbours 6 O at 2.03–2.36 Å
Mg ×1 at 0.5178 0.5038 0.2788; neighbours 6 O at 2.06–2.17 Å
Mg ×1 at 0.4781 0.9971 0.6893; neighbours 5 O at 2.04–2.17 Å
Mg ×1 at 0.4763 0.4971 0.6779; neighbours 5 O at 2.04–2.09 Å
Mg ×1 at 0.0110 0.2568 0.2797; neighbours 6 O at 2.05–2.20 Å
Mg ×1 at 0.0102 0.7506 0.2645; neighbours 6 O at 2.06–2.38 Å
Mg ×1 at 0.9676 0.2489 0.6872; neighbours 5 O at 2.06–2.19 Å
Mg ×1 at 0.9789 0.7468 0.6865; neighbours 5 O at 2.04–2.16 Å
Bi ×1 at 0.9557 0.4487 0.9367; neighbours 3 O at 2.21–2.73 Å
O ×1 at 0.0096 0.0027 0.2823; neighbours 5 Mg at 1.95–2.10 Å
O ×1 at 0.0161 0.5043 0.2942; neighbours 5 Mg at 1.98–2.06 Å
O ×1 at 0.9776 0.9949 0.7488; neighbours 4 Mg at 2.13–2.19 Å, 1 Y at 2.44 Å
O ×1 at 0.9763 0.5001 0.6810; neighbours 5 Mg at 2.04–2.10 Å, 1 Bi at 2.73 Å
O ×1 at 0.5114 0.2493 0.2819; neighbours 6 Mg at 2.00–2.13 Å
O ×1 at 0.5098 0.7553 0.2735; neighbours 6 Mg at 2.03–2.20 Å
O ×1 at 0.4683 0.2442 0.6827; neighbours 5 Mg at 2.04–2.09 Å
O ×1 at 0.4787 0.7490 0.6912; neighbours 5 Mg at 2.05–2.20 Å
O ×1 at 0.5210 0.0121 0.0524; neighbours 3 Mg at 2.10–2.28 Å, 2 Y at 2.17–2.22 Å
O ×1 at 0.5629 0.5013 0.0795; neighbours 3 Mg at 1.98–2.10 Å, 1 Bi at 2.21 Å
O ×1 at 0.4926 0.9982 0.4919; neighbours 6 Mg at 2.04–2.36 Å
O ×1 at 0.4950 0.5016 0.4843; neighbours 6 Mg at 2.04–2.17 Å
O ×1 at 0.0350 0.2465 0.0813; neighbours 3 Mg at 2.00–2.13 Å, 1 Y at 2.24 Å, 1 Bi at 2.28 Å
O ×1 at 0.0221 0.7758 0.0634; neighbours 3 Mg at 2.07–2.13 Å, 1 Y at 2.13 Å
O ×1 at 0.9906 0.2434 0.4880; neighbours 6 Mg at 2.03–2.20 Å
O ×1 at 0.9935 0.7575 0.4903; neighbours 6 Mg at 2.01–2.38 Å
Volume 358.0 Å³ per formula unit, formation energy −2.851 eV/atom
+++

On the minus side my father no longer knows my name and my mother has been hospitalized numerous times, on the other side of the country and I have not seen her in over four years. Never had the bread or time to make the trip this year, and one day it will be too late.

I am not big on resolutions but I do have a list of hopes. I hope that the economy will find a way to improve so that we all can get a little ahead. Just one tailwind, so that I can remember what it felt like. Somebody was in the gallery the other day and remarked that it was a remarkable feat to even survive the last three years in the business but I am still here grinding. As many of us are. But we are all still in the game and that is what counts. None of my immediate friends or family are sleeping in their cars yet.

The highlights of the year for me were many. Started off great at Stan, Trace, Lynne and Richards' New Years Day. The truffle dinner, the Local Color photography show, Bosque De Apache, Acoma Pueblo, the bottle of Duckhorn that Mike Mahoney brought over and drank with me one lazy afternoon. Duck tacos, cruising Central Avenue in Albuquerque for shots of old neon. My coffee group. Great times with great friends. The Catalina adventure. Regular brunch at Le Bistro. My photo show with Louis Nidorf. The Big Island, the trail to Polulu. Akaka Falls.

It was a really nice year creatively, with both shutter and print, and a year where a lot of friendships got strengthened. I call it a success.


I am not resolved to do much different in the next year, with a few exceptions. I want to have a camera with me wherever I go. I want a Nikon D7000 so bad that I can taste it. No money for such extravagances. I woke up this morning to the chilliest dawn of the year. I scraped the frost off my window and noticed huge plumes of steam coming off the Santa Margarita River, my neighbor for the last 23 years as well as Rainbow Creek. Absolutely gorgeous. Not a camera in sight. The cell phone camera just does not do the trick. I will bring my camera home tonight just in case the same conditions are recreated but lightning rarely strikes twice. My favorite shot of the year was in fact one that I missed.

I also need to get some long necessary projects started and completed at home - utility door that committed suicide in a storm, carpet, electrical problems, office cleanout. Hopefully one day I will be able to afford the fix the roof leak behind the shop.


Read today that Al Qaeda has a new english language internet magazine called Inspire. The first issue, published in July has an article called "Making a bomb in the kitchen of your mom."  The nine men arrested in Britain last week on terrorism charges had apparently been researching their bomb making skills with this internet primer. Summons up a great Rockwellian picture of a burka'd Betty Crocker pulling a nice improvised explosive device out of the oven. Glad to see that the kids are reading again.


Now for a little quiz.

The Danes thwarted a large scale terrorist attack last week. The attack was targeting the office of the Jyllands-Posten newspaper. Who were the perpetrators?

Were they:
a. Angry Mennonites from Ohio complaining about spoiled Lutefisk?
b. Members of the Greek Olympic Basketball team?
c. Zionist aggressors intent on cornering the world money markets?
d. Agents of George Soros intent on cornering the world money markets?
e. Five muslims of mid eastern origin upset about a cartoon.
f. A bunch of drunken Finns who thought they were at a hockey game.

If you answered e. you are correct. How did you know? Could it be that they are the only people in the world so quick to take innocent human life over something so trivial as a cartoon? The scandinavian countries are seriously thinking about pulling back the welcome mats for their muslim friends.  It was interesting to read the Times Square Bomber admit that he lied when he became a citizen of this country. You know, these parts; I hereby declare, on oath,    * that I absolutely and entirely renounce and abjure all allegiance and fidelity to any foreign prince, potentate, state, or sovereignty of whom or which I have heretofore been a subject or citizen;    * that I will support and defend the Constitution and laws of the United States of America against all enemies, foreign and domestic;    * that I will bear true faith and allegiance to the same; and that I take this obligation freely without any mental reservation or purpose of evasion; so help me God.... He was apparently just kidding.

“You are a young man, and you will have a lot of time to reflect on what you have done and what you have said today,” Federal Judge Miriam Cedarbaum said in handing down the life term.
The judge, in a brief back and forth, had earlier asked Shahzad about the oath he took when becoming a naturalized U.S. citizen.
“I did swear but I did not mean it,” Shahzad replied.
“So you took a false oath?” the judge asked.
“Yes,” he replied.

The page is interrupted here by numbers from a calculation:
Relaxed crystal structures (computed, machine-learned potential, ±0.03 eV/atom)

K2VCl6
Space group Fm-3m (No. 225), 36 atoms in the conventional cell
Cell: a = 9.596 Å
K ×8 at 0.2500 0.2500 0.7500
V ×4 at 0.5000 0.5000 0.5000
Cl ×24 at 0.7397 0.0000 0.0000
Volume 220.9 Å³ per formula unit, formation energy -1.764 eV/atom

---

K3YCl6
Space group C2/c (No. 15), 80 atoms in the conventional cell
Cell: a = 24.633 Å, b = 7.630 Å, c = 12.518 Å, β = 98.20 °
K ×8 at 0.4414 0.2680 0.5515
K ×8 at 0.3456 0.1786 0.8536
K ×8 at 0.1631 0.1808 0.8090
Y ×4 at 0.0000 0.1898 0.7500
Y ×4 at 0.2500 0.2500 0.5000
Cl ×8 at 0.3316 0.0381 0.5712
Cl ×8 at 0.0689 0.4094 0.6811
Cl ×8 at 0.1752 0.0230 0.5333
Cl ×8 at 0.0676 0.0689 0.2211
Cl ×8 at 0.0513 0.2041 0.9467
Cl ×8 at 0.2499 0.3832 0.6953
Volume 291.1 Å³ per formula unit, formation energy -2.467 eV/atom

* * *

# Relaxed crystal structures (computed, machine-learned potential, ±5 kJ/mol per atom)

Mg14YTiO16
Space group P4/mmm (No. 123), 32 atoms in the conventional cell
Cell: a = 8.563 Å, c = 4.290 Å
Y ×1 at 0.5000 0.5000 0.0000; neighbours 6 O at 2.15–2.21 Å
Mg ×2 at 0.0000 0.5000 0.0000; neighbours 6 O at 2.03–2.15 Å
Mg ×4 at 0.7641 0.5000 0.5000; neighbours 6 O at 2.02–2.26 Å
Mg ×4 at 0.7529 0.0000 0.5000; neighbours 6 O at 2.12–2.17 Å
Mg ×4 at 0.7588 0.7588 0.0000; neighbours 6 O at 2.07–2.22 Å
Ti ×1 at 0.0000 0.0000 0.0000; neighbours 6 O at 2.15–2.25 Å
O ×4 at 0.5000 0.7579 0.0000; neighbours 5 Mg at 2.07–2.22 Å, 1 Y at 2.21 Å
O ×4 at 0.0000 0.7374 0.0000; neighbours 5 Mg at 2.03–2.15 Å, 1 Ti at 2.25 Å
O ×4 at 0.7486 0.7486 0.5000; neighbours 6 Mg at 2.13–2.15 Å
O ×1 at 0.5000 0.5000 0.5000; neighbours 2 Y at 2.15 Å, 4 Mg at 2.26 Å
O ×2 at 0.0000 0.5000 0.5000; neighbours 6 Mg at 2.02–2.17 Å
O ×1 at 0.0000 0.0000 0.5000; neighbours 4 Mg at 2.12 Å, 2 Ti at 2.15 Å
Volume 314.6 Å³ per formula unit, formation energy -9156 kJ/mol

SrPrMn2O6
Space group Pmn2_1 (No. 31), 20 atoms in the conventional cell
Cell: a = 7.629 Å, b = 5.407 Å, c = 5.433 Å
Sr ×2 at 0.0000 0.7371 0.4988; neighbours 12 O at 2.48–2.97 Å
Pr ×2 at 0.0000 0.2259 0.0057; neighbours 12 O at 2.40–3.11 Å
Mn ×4 at 0.2500 0.7480 0.0002; neighbours 6 O at 1.92–1.94 Å
O ×2 at 0.0000 0.2533 0.5651; neighbours 2 Mn at 1.94 Å, 2 Pr at 2.40–3.04 Å, 2 Sr at 2.64–2.81 Å
O ×2 at 0.0000 0.7602 0.9544; neighbours 2 Mn at 1.92 Å, 2 Sr at 2.48–2.96 Å, 2 Pr at 2.53–2.90 Å
O ×4 at 0.2176 0.4729 0.2229; neighbours 2 Mn at 1.93 Å, 2 Pr at 2.44–3.11 Å, 2 Sr at 2.65–2.72 Å
O ×4 at 0.7763 0.9848 0.2648; neighbours 2 Mn at 1.94 Å, 2 Sr at 2.51–2.97 Å, 2 Pr at 2.57–2.73 Å
Volume 112.0 Å³ per formula unit, formation energy -2687 kJ/mol

RbEu2I5
Space group P2_1/c (No. 14), 32 atoms in the conventional cell
Cell: a = 9.951 Å, b = 8.889 Å, c = 14.137 Å, β = 90.23 °
Rb ×4 at 0.4926 0.4463 0.6683; neighbours 9 I at 3.60–4.30 Å
Eu ×4 at 0.9976 0.4722 0.6798; neighbours 8 I at 3.33–3.50 Å
Eu ×4 at 0.7516 0.4246 0.9938; neighbours 7 I at 3.22–3.41 Å
I ×4 at 0.2297 0.6891 0.7819; neighbours 3 Eu at 3.33–3.43 Å, 2 Rb at 3.65–3.76 Å
I ×4 at 0.2175 0.3356 0.1830; neighbours 3 Eu at 3.30–3.50 Å, 2 Rb at 3.72–4.06 Å
I ×4 at 0.7842 0.4575 0.4976; neighbours 3 Eu at 3.33–3.41 Å, 2 Rb at 3.71–3.78 Å
I ×4 at 0.0427 0.3370 0.9019; neighbours 4 Eu at 3.27–3.46 Å
I ×4 at 0.4598 0.1759 0.4168; neighbours 2 Eu at 3.22–3.32 Å, 3 Rb at 3.60–4.30 Å
Volume 312.6 Å³ per formula unit, formation energy -1466 kJ/mol

Cd4Mo3WO16
Space group P-4 (No. 81), 24 atoms in the conventional cell

Oaths are easily broken in today's society. And it is in very poor taste to bomb the host country when you are in fact a guest. Makes folks less likely to trust your friends and family the next go around.


One of my very good friends actually expressed concern for me regarding some things that I have written. We were having an afternoon shot at the pub across the way. Said that she was worried about someone coming in to the shop with the sawed off and taking a pistol shot or two at the old scribe. Had never really thought about it. Have I been that bad?

1 comment:

Unrelated to the text above, a data listing:
~~~
## Relaxed crystal structures (computed, ±3 kJ/mol per atom)

### Li2Co3NbO8
Space group R-3m (No. 166), 42 atoms in the conventional cell
Cell: a = 5.736 Å, c = 14.028 Å
Li ×6 at 0.6667 0.3333 0.4573
Nb ×3 at 0.6667 0.3333 0.8333
Co ×9 at 0.8333 0.6667 0.6667
O ×18 at 0.9751 0.4875 0.7438
O ×6 at 0.6667 0.3333 0.0682
Volume 133.3 Å³ per formula unit, formation energy -2586 kJ/mol

---

### AsN2O4
Space group P1 (No. 1), 28 atoms in the conventional cell
Cell: a = 4.648 Å, b = 9.680 Å, c = 10.283 Å, α = 89.33 °, β = 89.85 °, γ = 78.29 °
As ×1 at 0.2243 0.8653 0.8591
As ×1 at 0.3083 0.1380 0.3583
As ×1 at 0.8099 0.1365 0.1473
As ×1 at 0.7229 0.8711 0.6488
N ×1 at 0.3092 0.5153 0.0464
N ×1 at 0.1002 0.5496 0.6834
N ×1 at 0.7078 0.5603 0.7897
N ×1 at 0.8143 0.5004 0.4191
N ×1 at 0.1708 0.8811 0.4023
N ×1 at 0.3606 0.1192 0.9030
N ×1 at 0.8607 0.1253 0.5993
N ×1 at 0.6701 0.8810 0.1088
O ×1 at 0.8664 0.8529 0.8115
O ×1 at 0.6646 0.1534 0.3099
O ×1 at 0.1663 0.1507 0.1952
O ×1 at 0.3627 0.8615 0.6961
O ×1 at 0.7331 0.7580 0.1168
O ×1 at 0.7928 0.2487 0.5950
O ×1 at 0.2891 0.2417 0.9135
O ×1 at 0.2394 0.7584 0.3990
O ×1 at 0.1797 0.4296 0.6908
O ×1 at 0.1770 0.4727 0.1269
O ×1 at 0.6642 0.4755 0.3376
O ×1 at 0.7404 0.4420 0.8138
O ×1 at 0.1134 0.0592 0.8717
O ×1 at 0.4172 0.9446 0.3672
O ×1 at 0.9136 0.9423 0.1465
O ×1 at 0.6214 0.0657 0.6431
Volume 113.3 Å³ per formula unit, formation energy -206 kJ/mol
~~~
Back to the text.

Sanoguy said...

Bad to the bone, Robert, bad to the bone!!!

Happy NY to you and the most lovely Leslie!!